Will Govt roll out scheme to promote high density cotton planting?

The high density planting (HDP) system in cotton crop, which has been talked out for past many years, has thrown some interesting results.

According to the results of the pilot project covering 9,000 hectares in 61 districts of 8 states conducted last year, a cotton farmer has been able to generate on an average ₹10,000 additional net income from each acre with an investment of ₹4,000/acre.

Next comes calculated results. The text continues afterwards.
~~~
**Vibrations (calculated, gas phase, harmonic)**

**CO[C@@H]1C[C@H](C)[C@@](C)(NN)CN1C=O, C9H19N3O2**

Frequencies (harmonic, cm-1): 54, 69, 89, 122, 139, 174, 184, 216, 224, 227, 251, 275, 293, 328, 354, 357, 363, 382, 432, 435, 470, 523, 543, 596, 670, 724, 770, 796, 848, 859, 882, 919, 951, 970, 985, 991, 1026, 1038, 1063, 1103, 1119, 1128, 1147, 1184, 1185, 1191, 1226, 1248, 1250, 1276, 1293, 1308, 1325, 1368, 1372, 1384, 1388, 1410, 1412, 1423, 1426, 1466, 1483, 1485, 1492, 1498, 1501, 1504, 1514, 1515, 1521, 1536, 1680, 1749, 2968, 3018, 3037, 3039, 3044, 3049, 3052, 3070, 3081, 3083, 3099, 3116, 3119, 3133, 3138, 3148, 3448, 3552, 3580
Zero-point energy: 183.7 kcal/mol
Entropy at 298.15 K (vibrations below 60 cm^-1 counted as 60): 500.9 J/(mol K)
Rotational constants (GHz): 0.928, 0.626, 0.453

**CO[C@@H]1C[C@H](C)[C@](C)(NN)CN1C=O, C9H19N3O2**

Frequencies (harmonic, cm-1): 54, 66, 104, 124, 140, 162, 188, 210, 226, 233, 236, 271, 286, 315, 337, 343, 375, 381, 430, 453, 476, 480, 557, 610, 663, 735, 771, 798, 843, 864, 892, 933, 963, 977, 990, 1015, 1031, 1045, 1056, 1096, 1127, 1130, 1133, 1164, 1185, 1215, 1226, 1235, 1258, 1276, 1305, 1314, 1325, 1372, 1373, 1385, 1389, 1404, 1412, 1424, 1426, 1466, 1481, 1484, 1490, 1496, 1498, 1501, 1504, 1514, 1516, 1526, 1675, 1744, 2981, 2996, 3017, 3032, 3050, 3056, 3058, 3068, 3081, 3104, 3109, 3119, 3123, 3129, 3146, 3151, 3452, 3472, 3584
Zero-point energy: 183.6 kcal/mol
Entropy at 298.15 K (vibrations below 60 cm^-1 counted as 60): 501.5 J/(mol K)
Rotational constants (GHz): 1.000, 0.551, 0.448

* * *

Bond dissociation enthalpies, calculated (isolated molecules, 298.15 K, from a machine-learned potential, ±0.5 kcal/mol)

CC(=O)CC(C)(O)C#N:

| bond | radicals formed | bond dissociation enthalpy (kcal/mol) |
| --- | --- | --- |
| C-C | [CH3] + CC(O)(C#N)C[C]=O | 87.3 |
| C-C | C[C]=O + [CH2]C(C)(O)C#N | 87.1 |
| C-C | [CH2]C(C)=O + C[C](O)C#N | 73.6 |
| C-C | CC(=O)C[C](O)C#N + [CH3] | 78.7 |
| C-O | C[C](C#N)CC(C)=O + [OH] | 87.4 |
| C-C | C[C](O)CC(C)=O + [C]#N | 111.9 |
| C-H | [CH2]C(=O)CC(C)(O)C#N + [H] | 96.4 |
| C-H | CC(=O)[CH]C(C)(O)C#N + [H] | 96.0 |
| C-H | [CH2]C(O)(C#N)CC(C)=O + [H] | 104.4 |
| O-H | CC(=O)CC(C)([O])C#N + [H] | 111.8 |

CCNC(=O)CC(=O)O:

| bond | radicals formed | bond dissociation enthalpy (kcal/mol) |
| --- | --- | --- |
| C-C | [CH3] + [CH2]NC(=O)CC(=O)O | 84.6 |
| C-N | [CH2]C + [NH]C(=O)CC(=O)O | 98.4 |
| C-N | CC[NH] + O=[C]CC(=O)O | 100.2 |
| C-C | CCN[C]=O + [CH2]C(=O)O | 84.3 |
| C-C | [CH2]C(=O)NCC + O=[C]O | 89.8 |
| C-O | CCNC(=O)C[C]=O + [OH] | 110.1 |
| C-H | [CH2]CNC(=O)CC(=O)O + [H] | 102.3 |
| C-H | C[CH]NC(=O)CC(=O)O + [H] | 92.8 |
| N-H | CC[N]C(=O)CC(=O)O + [H] | 108.7 |
| C-H | CCNC(=O)[CH]C(=O)O + [H] | 92.7 |
| O-H | CCNC(=O)CC([O])=O + [H] | 111.3 |

C=CC1CCCC(C)C1:

| bond | radicals formed | bond dissociation enthalpy (kcal/mol) |
| --- | --- | --- |
| C-C | [CH]=C + CC1C[CH]CCC1 | 99.8 |
| C-C | C=CC1C[CH]CCC1 + [CH3] | 89.2 |
| C-H | [CH]=CC1CCCC(C)C1 + [H] | 111.0 |
| C-H | C=[C]C1CCCC(C)C1 + [H] | 107.8 |
| C-H | C=C[C]1CCCC(C)C1 + [H] | 83.6 |
| C-H | C=CC1[CH]CCC(C)C1 + [H] | 99.4 |
| C-H | C=CC1C[CH]CC(C)C1 + [H] | 98.9 |
| C-H | C=CC1CC[CH]C(C)C1 + [H] | 99.3 |
| C-H | C=CC1CCC[C](C)C1 + [H] | 97.2 |
| C-H | [CH2]C1CCCC(C=C)C1 + [H] | 102.0 |
| C-H | C=CC1[CH]C(C)CCC1 + [H] | 99.7 |
~~~
Back to the text.

As the textile industry has been requesting the Centre to promote the technology, with a new regular minister in the textile ministry, the issue has gained greater focus, sources said. Textile minister Giriraj Singh is keen to scale up the HDP technology for which his ministry may seek some Budget announcements, sources said.

Under the HDP technology, cotton crop is raised with population density ranging between 1.0 to 3.0 lakh plants (45-60 cm between rows and 10 cm between plants) per hectare as against the normal plant population of 0.18 to 0.20 lakh plants (90-120 cm between rows and 60-90 cm between plants) per hectare, according to Nagpur-based Central Institute for Cotton Research (CICR) under the Indian Council of Agricultural Research.

~~~
Electron affinities of radicals, calculated (isolated molecules, 298.15 K, from a machine-learned potential, ±3 kJ/mol)

radical,anion,electron affinity (kJ/mol)
O=C[C](NC(=O)c1ccccc1)C(F)(F)F,O=C[C-](NC(=O)c1ccccc1)C(F)(F)F,262.9
O=CC([N]C(=O)c1ccccc1)C(F)(F)F,O=CC([N-]C(=O)c1ccccc1)C(F)(F)F,366.2

-----

Geometry, computed (gas phase, Å, at the energy minimum):

23
C7H12O3S
C -1.01 -1.95 0.18
H -2.28 0.91 0.83
H 0.57 -0.81 -1.98
H -0.02 0.85 -2.25
H 2.73 2.85 1.48
C -0.15 -0.19 -2.51
H -2.92 -1.04 -0.18
S -1.84 -0.74 -2.21
C -0.46 -0.13 1.43
C -1.88 -0.83 -0.40
O 1.70 -0.52 0.41
C 0.97 0.19 1.04
H -0.10 -2.10 -0.41
O 1.30 1.42 1.46
H -1.54 -2.90 0.26
H -0.94 1.15 -0.28
C -1.43 0.42 0.36
H 2.66 1.90 -0.04
O -0.68 -1.52 1.49
C 2.60 1.86 1.05
H 3.36 1.18 1.42
H -0.65 0.29 2.42
H 0.01 -0.30 -3.58
SMILES: COC(=O)[C@H]1C[C@@H](SC)CO1

29
C12H14O3
C 1.43 -0.58 -0.62
C -2.37 1.38 0.82
H 4.38 -2.81 -1.80
O -0.13 1.88 1.58
H 1.72 1.66 0.75
C 0.28 0.28 -0.16
H 4.30 -1.98 0.54
C 1.49 -1.05 -1.92
C 3.51 -1.73 -0.16
C -1.16 0.92 1.61
H -0.38 0.45 -1.02
H -4.53 0.78 -0.55
H -4.85 2.14 0.54
C 2.54 -1.85 -2.35
H -5.46 0.51 0.95
H 2.57 -2.21 -3.37
C 0.69 1.65 0.42
C 2.46 -0.92 0.26
H 0.70 -0.78 -2.62
C -0.55 -0.33 0.98
C -4.66 1.08 0.49
H 2.44 -0.57 1.28
C 3.56 -2.19 -1.47
H -1.29 -1.04 0.63
H 0.52 2.45 -0.30
O -2.34 2.16 -0.10
O -3.48 0.76 1.24
H -1.46 0.77 2.65
H 0.09 -0.82 1.70
SMILES: COC(=O)[C@H]1C[C@H](c2ccccc2)CO1

23
C7H10O6
H -0.71 0.74 -1.90
H -0.93 1.93 0.62
O 2.72 2.94 -3.02
O 0.04 -2.30 0.27
H -1.53 -3.76 1.77
H -1.98 -2.92 3.28
C 1.11 0.65 -0.69
H -0.66 0.81 1.98
O 2.47 1.75 -2.27
O -1.52 -1.68 1.75
C -0.76 -1.50 0.67
H -2.11 -0.06 -0.14
H 1.94 -0.04 -0.76
C 1.44 1.93 -1.43
C -1.31 -2.93 2.43
O 0.86 2.98 -1.33
C -0.50 0.97 0.92
C -0.21 0.04 -1.23
O 0.90 0.95 0.68
H -0.02 -0.89 -1.76
H -0.27 -3.00 2.75
C -1.04 -0.15 0.03
H 2.06 3.54 -2.62
SMILES: COC(=O)[C@H]1CO[C@H](C(=O)OO)C1

23
C7H10O6
C -0.36 -2.43 -2.29
H 0.44 -2.29 -3.01
H -0.99 1.41 -1.69
H -2.68 1.11 -0.10
O 1.98 0.52 2.32
O 2.67 -0.68 2.71
C 0.39 1.80 -0.04
C 0.04 -0.38 -1.26
H 0.01 -3.00 -1.44
H -1.88 -0.40 0.41
C 0.04 1.50 1.42
H 1.42 1.58 -0.29
H -1.20 -2.94 -2.75
O 1.20 -0.68 -1.12
C -0.60 0.91 -0.80
O -1.35 1.33 1.43
H 0.30 2.31 2.09
H 1.97 -1.35 2.52
C -1.74 0.67 0.22
O -0.87 -1.16 -1.86
O 0.28 -0.88 1.88
C 0.74 0.23 1.89
H 0.18 2.85 -0.23
SMILES: COC(=O)[C@H]1CO[C@@H](C(=O)OO)C1
~~~
(end of the data)

Scientists said that though chances of pest attack will be more in HDP system due to high density of plants per unit area, still it is advisable as new molecules are currently available to control any pest problem.

According Y G Prasad, director of CICR, which had conducted the pilot project in last Kharif season, the project locations were selected for light soils and medium soils where productivity was less than 350 kg lint per hectare.

“In light soils we had seen at least average 26 per cent yield increase. But we are able to shift the yield range from lower to a higher for majority of the farmers. Even 70 per cent of the farmers reported getting 9-10 quintal (in terms of kapas) per hectare yield after adoption of HDP,” Prasad said. At least 2-3 quintal per acre extra yield they got, he added.

The CICR director also said that according to a case study conducted in two rainfed districts involving 60 farmers, about ₹4,000 rupees per acre additional cost was incurred by them in adopting HDP system whereas they received about ₹10,000 per acre additional net income.

Funded by Union Agriculture Ministry, all stakeholders — textile industry, seed industry, research — came together to ensure the success since HDP system has been in practice in many other countries.

Last month, chairman of the Southern India Mills’ Association (SIMA) S K Sundararaman had suggested the government to promote HDP among other things as medium-term measures so that farmers get better returns for their cotton and the industry get raw material at competitive prices.